His Death.

POV: Isozaki Izumi.

Date: 25th Nov – Tuesday.

Timeline: *After Yasahiro killed Izumi*

"Tick Tock, Tick Tock, Tick Tock," the clock sang near my ears as I opened my eyes to a red wall, my eyes shifted toward the clock to see that it showed, 12:13 AM.

"An hour and 15 minutes?" I mumbled.

I focused on the red wall again, and a strange thought crossed my mind, 'was this wall always red?' as my memory flashed before my eyes, I remembered, the unusual pink wall that I saw when I woke up before in this room.

I extended my arm toward the wall and the paint came off as soon as I brushed it with my hand showing the pink I remembered, I looked at my tainted hand as I come to realize that this bright red color was not paint.

I quickly raised my body up to take better look at the room, but the room I saw was one that caused my stomach to rush out of my mouth.

Yasahiro body was cut in half; an upper body that lacked a head and an arm, and a lower body that was smashed into floor.

His insides were lying on the floor as the room was dyed red by his organs, and his eyeballs were gouged out rolling on the floor next to his arm that was cut from the rest of his body.

And his sliced head was lying in front of a clock on the desk as if looking at the time.

As I was throwing up, I noticed strange movements in the room.

The now-red wall returned to it's pink color, and the organs started gathering from all around the room toward the upper half of Yasahiro's body.

His sliced head started heading toward his neck, and his eyes rolled back inside the bleeding dark holes on his face.

And like a magic out of a fairytale, the scattered parts started attaching themselves into their rightful positions and the blood stopped from rushing out.

Fascinated by the magic show I just witnessed, my body moved by itself toward the healed corpse of Yasahiro.

"Unbelievable…" I mumbled to myself as I poked his cheek with my finger.

I, then, carried Yasahiro's body to lay him down on the bed, but the puke I left on top of the bed left me no choice but to change the destination to my apartment.

But this is weird… Why… Why isn't he waking up yet, even though he healed?

As I laid him down on my bed, I moved closer to his chest to make sure that his heart is beating properly, and his heartbeat was rapidly beating like how it should be.

"WAKE UP!" I yelled as I slapped his face with all my strength but the respond that I expected didn't come as planned.

Despite his heart that didn't stop, his body didn't move an inch like a corpse of a dead man for the whole three hours I spent observing him closely which omitted the possibility of the problem being solved by itself.

As the hand of the clock ticked time away, the feeling of guilt started swarming inside of me choking me by the throat.

What if he didn't wake up? Did I cause another person's death? Why did he do this despite knowing he'll die in this gruesome way? What kind of life did he lead to accept dying in this way? How did I cause this? Killing someone and not even remembering it… I am just like a monster, aren't I?

As Yasahiro's words rang a bell inside my head as if to comfort me from panicking, "because you wanted to, isn't that enough of a reason?"

Pathetic, how pathetic of me, to try and find comfort in the words a man I killed had said.

My hand started trembling, as I had to face the truth that the reason he had to rush inside the building, the reason he had to risk his life and kill me, and the reason he only had death as an option was me.

If only I had realized how dangerous my ability can be…

If only I listened to him when he warned me…

If only I didn't go inside that building…

If only…. I didn't exist…

Suddenly, a conversation flashed before my eyes echoing through my ears,

An old man who was burning spoke to me as he shook my shoulders, "why is it your fault? He made that choice."

My lips moved by themselves and let out a saddened voice, "if he didn't kill me… he wouldn't have died…"

"Listen, Izumi," the old man patted my shoulder as he scolded, "you are a victim! Don't ever blame yourself!"

As I get shocked by the weird memory that flashed before me, I look at Yasahiro who was still sleeping as I mumbled, "how am I the victim… I am by no means a victim at all."

My head started ringing as if someone just hit it with a hammer, with clear words said by a voice that came from inside of my head, "victim?… victim!? … VICTIM!?!? Don't give me that bullshit!"

"W-Who was that!?" I questioned as I panicked and started looking around the room.

The voice continued to resound inside my head, "did they convince themselves that they were victims as they robbed us from humanity!?"

I started heading toward the entrance while shouting, "who is it!? who is this!? Who is talking!?" I slam the front door open and see Hina standing there with her hand in the air while showing a shocked face.

"Awesome, how did you know I was here?" She said as she lowered her hand, and I asked her, "did you hear someone talk?" but she shook her head sideways.

"Were you expecting someone?" she asked with curious eyes, "not really," I answered as I invited her in, "come in."

As she came in and sat in the living room, she said, "I was looking for Hoga-san but he doesn't seem to be in his apartment, do you know where he might be?"

"Eh!?" I exclaimed as I got shocked by her sudden mention of Yasahiro.

Shit! What should I say?! What if she goes inside my room and see him dead!?!!!!!!

"He is … you know… there…" I said trying to not put much importance in my words, and she asked, "ah, in work!?"

"yea! YEAH!" I yelled while smiling, "he is at work! You know he is a crappy- I mean a president at Miscul so he is very busy," I explained while grinning to not sound suspicious.

"That's awesome!" she exclaimed with a huge smile on her face, as she continued while laughing, "for some reason, I was thinking he is a lawyer or a doctor hehe.."

"W-Why are you suddenly mentioning the law and a hospital!?!?!?!!" I asked while panicking.

Is she telling me that the law will punish me and to take him to a hospital before this gets worse!!!?

"I was saying how I thought he had a different job," the girl laughed awkwardly as she corrected me.

So that's what she meant. Scared the hell out of me for a minute there.

"How do you know Yasahiro?" I asked curious about their relation, "Yasahiro?" the girl asked while tilting her head.

"uhh… 'Hoga-san'!?" I asked again, "nothing much, we're just neighbors," she answered with a smile.

"Eh? Then what do you need him for?" I continued to question her, she looked around the room and came closer to me and whispered, "Shota-san lost the game, so I was thinking of organizing a party to cheer him up, so I thought I'll invite everyone."

Eh? He lost? That's why he didn't come yesterday?

"Speaking of him," I whispered as I got closer and continued, "I really couldn't remember much about him."

"WHAT!?" she yelled and tried to help me, "I don't know much, but I think he said he met you in school, and you protected him."

Me? Protected someone at school!? Impossible!

"Are you sure he's not just mistaking me with someone else?" I asked to make sure, "there is no way!" she assured me.

"But this is really hard to believe since during all my years in school, I was a really big delinquent that got into fights randomly, helping others was really out of question! … but please keep my past a secret, if the landlady figured it out, I don't think she'll keep me here," I said as I avoided her eye contact.

"Were you trying to hide that?" Hina asked, "you do look like an out-law even now!" she said in loud voice.

Hina… sure does not hold back.

"You could say this became my style and it became hard to let go of it," I explained trying to give myself an excuse.

"By the way, the thing I'm most curious about is your relationship with Hoga-san," Hina said as she smirked my way, I stare at her confusedly, and answered, "there isn't really much though?"

"WHAT!? How can that be!" she exclaimed and started explaining, "Hoga-san never allowed anyone to enter his apartment before, not even Konomi-obachan! Yet you were inside his apartment last time!"

You should be thankful you didn't see that tasteless apartment.

"I bet he was embarrassed of showing you guys his … weird … talent…" I said as my disappointment in Yasahiro's taste grew bigger.

"Yet, he showed it to you," she argued while grinning, I shifted my eyes toward my bedroom's door and said, "well, he is someone I'm grateful for, and even if I spent a lifetime apologizing to him, it feels like it won't be enough."

Hina slammed her hand on the table and with a surprised look on her face she asked, "lifetime!? You want to stay together for that long!?"

Eh!? What?

"No, it was a figure of speech," I corrected her panickily, I mumbled, "plus, we already spent more than a lifetime together by now…"

Since we died so many times already…

Hina raised her palm into a fist and got it closer to her chest and said with determination, "I support it!"

Support what!?

"Ah, did you eat yet!?" She asked as she left a filled bag on top of the table, "here is some cookies!" she yelled.

"Thanks," I said as I continued being confused by her.

"By the way, this might help you remember Shota-san!" she said excitedly, as she left a magazine on top of the table, "I'm featured in page 24!" she continued.

Does she want me to remember Shota? Or see her…. Is this because I said I don't read magazines before?

"But why do you keep leaving stuff on top of the table? You can just give them to me directly," I suggested as I saw her moving back and forth to the table putting the stuff on it, she looked at me with her cheerful eyes turning focused as they glared at me.

D-Did I say something wrong!?

Hina started screaming pointing at the clock behind me, "I have a shoot!" and started rushing outside, "it was nice talking to you, Izumi-san!" she yelled before closing the door behind her.

SO, SHE WAS LOOKING AT THE CLOCK!? Man, models have it tough having a shoot this early! It's only 6:00 AM

I went to the magazine and started flipping through it while crushing the cookies inside my mouth, as I reached page 24, Hina's head was filling the whole page next to a shampoo picture,

[A Shampoo can have a different meaning now!]

So, it was a shampoo advertisement, even though she looks so childish, she's really mature in this picture. She must be really good at her job.

As I continued to flip through it, I reached a page that had Shota's picture on it, bigger than Hina's picture,

[The Golden Genius!]

I frowned and yelled, "g-genius!?"

I continued reading the article,

[The baseball prodigy has finally accepted an interview!]

Baseball!? So, he was a baseball player? That's cool!

[On the condition of being in this release!]

Why do I feel like the reason for this might be that Hina is in it too…?-

[Interviewer: even though you used to play baseball in a high school club, you never achieved a remarkable goal like you did in the seniors ten years ago, what is the reason for that?

Himura Shota: because it was lame.]

High school club? Our baseball team in high school was powerful, but I don't remember seeing him there even though I went to many of their matches.

Was he not a starter? Is that why he said it was lame?

[Interviewer: what is the thing that drove you the most to be where you are now?

Himura Shota: when I used to get bullied by the seniors in my club, one classmate of mine told me while looking down on me, 'how lame!' and then I felt the blood rushing throughout my body, and I wanted to be really good and show that classmate, so I kept practicing and skipped all my club activity.]

I understand, being motivated by an insult is way more motivating than by a compliment! But what kind of jerk tell someone who was getting bullied… how lame!?

[Interviewer: you must have really hated that classmate for him to drive you this much.

Himura Shota: You jerk of an interviewer, how dare you insult him!!! I will never come to hate Izumi-san! He is always my hero! If not for his words that saved me, I would never be who I am now!!!!]

WHAT!? IT WAS ME!?! I didn't…. Nope I didn't read this!

I threw the magazine on the floor and sat down on the sofa deep in thoughts.

I really caused a person's death… How can I live with myself after this?

Should I bury him somewhere?!

better check on him.

I started heading to the bedroom while sneakily checking my surroundings.

As I opened the door, I saw Yasahiro sitting on the bed.

He…He's awake… Thank god…

He let out a sigh and cursed, "that son of a demon, hurt me way more than I could handle, and for some reason my cheek really hurt!"

He even can feel the cheek I slapped, he must be really alright! Thank god.

I started walking toward him as my body shivered.

I didn't kill him, he is still alive… thank you Yasahiro, for waking up… before I buried you…

I raised my hand and swayed it till it landed on his cheek, he yelled, "what the hell did you do that for!?"

I-It's not a dream! He really is awake!

What follows is a data listing that someone left in the text.
~~~
## Relaxed crystal structure (calculated, from a machine-learned potential, ±0.05 eV/atom)

Sr2Ge2Pb
Space group Cmmm (No. 65), 10 atoms in the conventional cell
Cell: a = 4.020 Å, b = 15.371 Å, c = 4.579 Å
Sr ×4; neighbours 6 Ge at 3.23–3.46 Å, 4 Pb at 3.65 Å, 7 Sr at 4.01–4.58 Å
Ge ×4; neighbours 2 Ge at 2.51 Å, 1 Pb at 3.09 Å, 6 Sr at 3.23–3.46 Å
Pb ×2; neighbours 2 Ge at 3.09 Å, 8 Sr at 3.65 Å
Volume 141.5 Å³ per formula unit, formation energy -0.589 eV/atom

---

## Relaxed crystal structures

ZrCrCo
Space group Amm2 (No. 38), 24 atoms in the conventional cell
Cell: a = 7.958 Å, b = 4.997 Å, c = 8.793 Å
Zr ×4 at 0.8169 0.0000 0.6659
Zr ×4 at 0.6932 0.5000 0.8342
Cr ×4 at 0.5000 0.7521 0.5842
Cr ×4 at 0.2467 0.5000 0.5008
Co ×2 at 0.0000 0.5000 0.6690
Co ×4 at 0.0000 0.7478 0.9164
Co ×2 at 0.5000 0.0000 0.8282
Volume 43.7 Å³ per formula unit, formation energy -0.179 eV/atom

---

WFe2Al
Space group Fm-3m (No. 225), 16 atoms in the conventional cell
Cell: a = 5.849 Å
Al ×4 at 0.5000 0.5000 0.5000
Fe ×8 at 0.2500 0.2500 0.2500
W ×4 at 0.0000 0.0000 0.0000
Volume 50.0 Å³ per formula unit, formation energy -0.131 eV/atom

---

CH2F3O3SSi
Space group P2_1/c (No. 14), 44 atoms in the conventional cell
Cell: a = 8.935 Å, b = 6.583 Å, c = 10.492 Å, β = 110.50 °
Si ×4 at 0.0008 0.4574 0.3913
H ×4 at 0.8486 0.3976 0.2889
H ×4 at 0.1012 0.5882 0.3420
C ×4 at 0.4005 0.2429 0.5669
S ×4 at 0.2068 0.1303 0.5504
O ×4 at 0.1033 0.2253 0.4170
O ×4 at 0.2185 0.9177 0.5356
O ×4 at 0.1659 0.2108 0.6608
F ×4 at 0.3886 0.4434 0.5739
F ×4 at 0.4392 0.1963 0.4602
F ×4 at 0.5114 0.1763 0.6790
Volume 144.5 Å³ per formula unit, formation energy -1.196 eV/atom

---

Cs2NiAs2
Space group Cmcm (No. 63), 20 atoms in the conventional cell
Cell: a = 7.037 Å, b = 14.514 Å, c = 6.049 Å
Cs ×4 at 0.0000 0.2098 0.2500
Cs ×4 at 0.5000 0.0960 0.2500
Ni ×4 at 0.5000 0.5000 0.0000
As ×8 at 0.3291 0.4071 0.2500
Volume 154.5 Å³ per formula unit, formation energy -0.538 eV/atom


# Relaxed crystal structure (calculated, ±0.05 eV per atom)

Zr3P
Space group P4_2/n (No. 86), 32 atoms in the conventional cell, origin choice 2
Cell: a = 10.775 Å, c = 5.332 Å
Zr ×8 at 0.2222 0.3875 0.4712
Zr ×8 at 0.9657 0.4294 0.7646
Zr ×8 at 0.3577 0.8345 0.7134
P ×8 at 0.7088 0.9559 0.0364
Volume 77.4 Å³ per formula unit, formation energy -3.80 eV per formula unit
Same arrangement of atoms: Y3Sb, Ta3Ge, Ti3P, Ti3As


Crystal structure (computed, ±5 kJ/mol per atom)

ErRh3B2
Space group P6/mmm (No. 191), 6 atoms in the conventional cell
Cell: a = 5.355 Å, c = 3.097 Å
Er ×1 at 0.0000 0.0000 0.0000
B ×2 at 0.6667 0.3333 0.0000
Rh ×3 at 0.0000 0.5000 0.5000
Volume 76.9 Å³ per formula unit, formation energy -418 kJ/mol
~~~
(end of the data)

"You jerk! Did you just hit me to make sure it's not a dream!?" he yelled at me, "thank you" I said, "thank you for coming back to life," I continued.

Yasahiro's eyes widened as if he heard the most insulting phrase, he stared at the clock and smiled and said in his annoying voice, "it didn't even take me a minute to revive!?"

"What are you talking about, it took you twelve whole hours!!" I yelled while glaring at him.

You scared the shit out of me!

"Why?" Yasahiro asked as he stared confusedly at me, "I thought it will only take 15 minutes… it took me 12 hours … how much did it take you?" he asked.

"An hour and 15 minutes!" I answered bragging, "does the number of times we died affect the time we need to revive? Or is it the way we die that affect it? It might also be the body position…" Yasahiro mumbled.

"When I woke up, your body healed right away, but you didn't wake up," I continued to give him details, Yasahiro got angry and yelled at me, "why didn't you tell me that earlier, you annoying idiot!"

I was worried, but why do I feel like I wouldn't mind it that much if he returned to being dead now.

"Hey, I heard that!" he said as he started getting out of bed, "why am I in your room though?"

"because yours was… a bit messy," I answered as I smiled awkwardly.

I can't ever let him know that I puked on his friggin bed!

"You puked on my bed!!!!?" He yelled flaring his glare toward me.


He quickly rushed toward the exit and went inside his apartment.

Did he go to check on it?! What an idiot!?

I quickly ran and closed the door with a lock.

It's not my problem anymore.